Peter Cochrane: Fake news, ignorance, and technology wars

State-backed cyber warfare is intended to sow confusion and disillusion people across the democratic world, writes Professor Peter Cochrane

It seems that the biggest existential threat to our societies today is the rise of ignorance amplified by falling education standards, compounded by fake news, deep fake videos, and the growing acceptance of lies over truth.

Until recently warfare has been sporadic and confined to land, sea, and in the air. But it has now expanded into the cyber and information spaces, with general and targeted malware attacks along with the adjustment of people's perceptions and their ability to make sensible decisions.

There has been no measurable increase in brain cancer rates since the 1990s and dead insects/birds are not clustered around the base of mobile phone antennas

In these domains, warfare is global, continual, and all pervasive, posing a real and present danger capable of triggering a major conflagration without warning.

This is a world of targeted misinformation and distortions created by rogue states and vested interests with the purpose of confusing, depressing, and disillusioning entire populations to the point where political functionality and stability collapse. This might just expose nations to the risk of succumbing to some foreign power moving to restore order and a new social coherence.

Perhaps this is all epitomised by the subtle manifestation of the irrationalities surrounding technological advance.

Condemning technologies without a thought for the consequences, or indeed any understanding or balanced discussion about their pro and cons, seems to be the new norm. For example, social networks and 5G are (apparently) a primary cause of brain cancer, teen depression, and suicide. Yes, really!

While 5G carries no risk, social media does need to be addressed, but not by irrationally attacking the social media companies head on. How about parents taking responsibility for their children's screen time? And what about wider education on advertising, bullying, and denigrating comments online?

Social media does need to be addressed [but] how about parents taking responsibility for their children's screen time?

The paradoxes here are extreme and puzzling. Take, for example, the MRI scanner. If we were to give it its full name then people would not go near it because it really is in an NMRI scanner where the ‘N' in the title is ‘nuclear'. But the letter ‘N' was removed in the full anticipation that people would object to that form of diagnostic imaging, but erasing the 'N' has saved millions of lives.

More recently the trope of mobile technology cooking your brain navigated the 3G and 4G cycles, but is back with a vengeance with 5G. The radiation nonsense and the demands are the same:

"You can't prove that mobile phones do not cause cancer of the brain."

But as anyone (educated) knows, you can't prove a negative. The correct way of framing this question is:

"Can you prove that mobile phones do cause cancer of the brain?"

So, what evidence do we have that 3G, 4G or 5G can hurt humanity or other creatures? Well, there has been no measurable increase in brain cancer rates since the 1990s and dead insects/birds are not clustered around the base of mobile phone antennas or WiFi routers. Furthermore, you can visit high-power microwave sites, including radars, and the same is true.

~~~
Mixtures of solids and their lowest-energy products at 0 K (computed)

6 SiF4 + 11 Ti -> 8 TiF3 + 3 TiSi2   -384 ± 18 kcal/mol
LiI + GeI4: no products of lower energy found
CaI2 + Zn: no products of lower energy found
OsBr4 + 2 Sn -> Os + 2 SnBr2   -101 ± 3 kcal/mol
CaO + Gd2O3: no products of lower energy found
Er2Te3 + Pr2Te3: no products of lower energy found

-----

Crystal structure (calculated, from a machine-learned potential, ±3 kJ/mol per atom)

### CaCdN4O12
Space group P3_221 (No. 154), 54 atoms in the conventional cell
Cell: a = 7.132 Å, c = 18.373 Å
Ca ×3 at 0.0000 0.5031 0.8333; neighbours 8 O at 2.39–2.73 Å
Cd ×3 at 0.9894 0.9894 0.0000; neighbours 8 O at 2.33–2.54 Å
N ×6 at 0.2545 0.9212 0.9033; neighbours 2 O at 1.22–1.29 Å
N ×6 at 0.7565 0.0673 0.8882; neighbours 3 O at 1.23–1.29 Å
O ×6 at 0.3176 0.0955 0.9337; neighbours 1 N at 1.22 Å, 1 Cd at 2.40 Å
O ×6 at 0.0566 0.7787 0.9193; neighbours 1 N at 1.29 Å, 1 Cd at 2.33 Å, 1 Ca at 2.39 Å
O ×6 at 0.6751 0.8822 0.9133; neighbours 1 N at 1.24 Å, 1 Cd at 2.54 Å
O ×6 at 0.9330 0.2172 0.9177; neighbours 1 N at 1.29 Å, 1 Cd at 2.40 Å, 1 Ca at 2.41 Å
O ×6 at 0.3363 0.8041 0.7520; neighbours 1 Ca at 2.73 Å
O ×6 at 0.3179 0.4362 0.8304; neighbours 1 N at 1.23 Å, 1 Ca at 2.54 Å
Volume 269.8 Å³ per formula unit, formation energy -689 kJ/mol
~~~

In contrast, mobile technologies have saved millions of lives; transformed economies; and improved living standards across the planet. So the cost-benefit equation is strongly positive for mobile technology.

On social media, such views are castigated by the ignorant and irrational who often quote supposed scientists in support of the case against. But when fact and detail checking is undertaken it turns out that the majority either come up with ‘404 not found', or they are pseudo scientists or distortions introduced by the protagonists of the protest movement.

Don't get me wrong, I'm not in favour of throwing caution to the wind or neglecting the health and safety of testing of technologies first, but it is best not done in an irrational and unscientific frenzy.

Come to think about it, I'm less about AIs and robots taking over the planet as I am about what humans might do next!

Professor Peter Cochrane OBE is the former CTO of BT, who now works as a consultant focusing on solving problems and improving the world through the application of technology. He is also a professor at the University of Suffolk's School of Science, Technology and Engineering.